Becoming a Medical Research Council (MRC) Young Person’s Panel member By Walter, GOSH YPAG

By London YPAG,

Unrelated to the page above, simulation data:
/*
# Crystal structures (computed, machine-learned potential, ±1.2 kcal/mol per atom)

### YbEuHg2
Space group Fm-3m (No. 225), 16 atoms in the conventional cell
Cell: a = 7.583 Å
Yb ×4 at 0.0000 0.0000 0.5000; neighbours 8 Hg at 3.28 Å, 6 Eu at 3.79 Å
Eu ×4 at 0.0000 0.0000 0.0000; neighbours 8 Hg at 3.28 Å, 6 Yb at 3.79 Å
Hg ×8 at 0.2500 0.2500 0.7500; neighbours 4 Yb at 3.28 Å, 4 Eu at 3.28 Å
Volume 109.0 Å³ per formula unit, formation energy -59 kcal/mol
Same arrangement of atoms: MgHoHg2, Mg2NdY, NaCdHg2, YZn2Cd

### Eu3Ho
Space group P6_3/mmc (No. 194), 8 atoms in the conventional cell
Cell: a = 7.749 Å, c = 6.253 Å
Eu ×6 at 0.3406 0.1703 0.7500; neighbours 8 Eu at 3.79–3.96 Å, 4 Ho at 3.82–3.87 Å
Ho ×2 at 0.6667 0.3333 0.2500; neighbours 12 Eu at 3.82–3.87 Å
Volume 162.6 Å³ per formula unit, formation energy 12 kcal/mol
Same arrangement of atoms: PrY3, NaTi3, TmPu3, Re3Sn

### EuHo2O4
Space group Pnma (No. 62), 28 atoms in the conventional cell
Cell: a = 9.982 Å, b = 3.389 Å, c = 11.852 Å
Eu ×4 at 0.7480 0.2500 0.1491; neighbours 8 O at 2.59–2.87 Å
Ho ×4 at 0.5768 0.2500 0.8894; neighbours 6 O at 2.20–2.34 Å
Ho ×4 at 0.0783 0.2500 0.1115; neighbours 6 O at 2.24–2.32 Å
O ×4 at 0.7881 0.2500 0.8253; neighbours 3 Ho at 2.24–2.28 Å, 2 Eu at 2.71 Å
O ×4 at 0.9866 0.2500 0.2837; neighbours 3 Ho at 2.20–2.24 Å, 2 Eu at 2.73–2.87 Å
O ×4 at 0.5747 0.2500 0.5777; neighbours 3 Ho at 2.24–2.32 Å, 2 Eu at 2.59 Å
O ×4 at 0.8737 0.2500 0.5189; neighbours 3 Ho at 2.30–2.34 Å, 2 Eu at 2.59 Å
Volume 100.2 Å³ per formula unit, formation energy -595 kcal/mol

* * *

# Crystal structure (±0.7 kcal/mol per atom)

Eu2HoTaO6
Space group P2_1/c (No. 14), 20 atoms in the conventional cell
Cell: a = 5.774 Å, b = 5.851 Å, c = 10.008 Å, β = 125.02 °
Eu ×4 at 0.2412 0.5371 0.2503
Ho ×2 at 0.5000 0.5000 0.0000
Ta ×2 at 0.0000 0.5000 0.5000
O ×4 at 0.3186 0.9753 0.2349
O ×4 at 0.2311 0.1981 0.9574
O ×4 at 0.8515 0.2255 0.5466
Volume 138.5 Å³ per formula unit, formation energy -810 kcal/mol
*/
The page goes on here.

What are the Medical research Council (MRC) doing?

They are setting up the Adolescent Health Study , a new longitudinal population study, which aims to enable a better understanding of the health and wellbeing of young people. In order to prepare for this study, the MRC has invited applications for funding to develop research methods for working with young people.

‘No research about me without me’

To do this properly the MRC were looking for a diverse group (across gender, age and ethnicity) of 10 young people aged 8-18 years with a range of experiences to help assess the applications. Myself and two other GOSH YPAG members were successful in applying to this opportunity. I was absolutely delighted to learn that my application was successful.

Why did I want to put my name forward?

I was extremely interested in becoming an MRC Young Person’s Panel member because I felt that this was an opportunity to contribute and the role offered me the opportunity to make mine and other  young voices heard on behalf of young service users who could benefit from user friendly approaches to research, participation, engagement and (treatment and service) improvements for users.

I also wanted to contribute to the very important work the organisation does in treatment and other innovations that can help to improve the health and quality of life for sick children and their families.

What did we all sign up for?

  1. Introductory session to the process on 17 December 2022

The experience has lived up to all expectations and been exciting!. The introductory zoom session, allowed me to meet other reviewers and academics from different parts of the country.It was exciting to meet other young people as well as professionals. The presentations gave me much insight into the work and process that led-up to the proposals that were presented.

  1. Young Person’s Panel meeting

I have reviewed very different applications, a process I have really enjoyed.

  • I read four complete applications (including protocols, case for funding, costings and so on) and gave written comments and a score for each application (using the guidance and specific criteria that I was sent).
  • As a part of the review process, we signed confidential agreements so that we do not share details of the studies, including our detailed assessments. However, my role entailed looking at the participation and involvement of young people in several aspects of the studies and not only initial consultation.
  1. Full assessment Panel meeting – One half-day, during the week in February 2023

Already I am looking forward to our session in the month of February where we will conclude much of the work.

Do you want to get involved in opportunities like this one?

I would recommend serving on similar panels to other YPAG members and young people with an interest in research. Serving on such panels can make a difference in the way research relevant to young people is conducted. I have thoroughly enjoyed this experience and would recommend this to other people interested in this type of opportunity.
